Write out the material below again, unchanged.

Relaxed crystal structure (computed, machine-learned potential, ±5 kJ/mol per atom)

### ScCu2Zn
Space group Fm-3m (No. 225), 16 atoms in the conventional cell
Cell: a = 6.164 Å
Sc ×4 at 0.5000 0.5000 0.5000
Zn ×4 at 0.5000 0.5000 0.0000
Cu ×8 at 0.2500 0.2500 0.7500
Volume 58.6 Å³ per formula unit, formation energy -95 kJ/mol
Same arrangement of atoms: MnRu2Al, RuCoAl2, HfAu2Al, YAg2Cd

* * *

Crystal structure (computed, from a machine-learned potential, ±0.03 eV per atom)

Sc2Ti2SiS5O24
Space group P1 (No. 1), 102 atoms in the conventional cell
Cell: a = 8.507 Å, b = 8.518 Å, c = 22.228 Å, α = 90.03 °, β = 90.01 °, γ = 119.92 °
Sc: neighbours 6 O at 1.91–2.15 Å
Ti: neighbours 6 O at 1.73–2.17 Å
Si: neighbours 4 O at 1.57–1.67 Å
S: neighbours 4 O at 1.45–1.49 Å
O: neighbours 0 to 1 S at 1.45–1.49 Å, 0 to 1 Sc at 1.91–2.15 Å, 0 to 1 Ti at 1.73–2.17 Å, 0 to 1 Si at 1.57–1.67 Å
Volume 465.3 Å³ per formula unit, formation energy −80.32 eV per formula unit

* * *

Crystal structures (computed, ±0.05 eV/atom)

NbRu2Ge
Space group Fm-3m (No. 225), 16 atoms in the conventional cell
Cell: a = 6.137 Å
Nb ×4; neighbours 8 Ru at 2.66 Å, 6 Ge at 3.07 Å
Ge ×4; neighbours 8 Ru at 2.66 Å, 6 Nb at 3.07 Å
Ru ×8; neighbours 4 Nb at 2.66 Å, 4 Ge at 2.66 Å, 6 Ru at 3.07 Å
Volume 57.8 Å³ per formula unit, formation energy -0.339 eV/atom

Nb2GeSb2
Space group C2/m (No. 12), 10 atoms in the conventional cell
Cell: a = 4.935 Å, b = 3.659 Å, c = 11.622 Å, β = 95.33 °
Nb ×4; neighbours 4 Ge at 2.62–3.10 Å, 3 Sb at 2.88–2.95 Å, 7 Nb at 3.07–3.74 Å
Ge ×2; neighbours 8 Nb at 2.62–3.10 Å
Sb ×4; neighbours 3 Nb at 2.88–2.95 Å, 4 Sb at 3.07 Å
Volume 104.5 Å³ per formula unit, formation energy -0.151 eV/atom

NbGeSb
Space group P4/nmm (No. 129), 6 atoms in the conventional cell
Cell: a = 3.706 Å, c = 8.181 Å
Nb ×2; neighbours 4 Ge at 2.74 Å, 5 Sb at 2.86–3.00 Å, 4 Nb at 3.71 Å
Ge ×2; neighbours 4 Ge at 2.62 Å, 4 Nb at 2.74 Å
Sb ×2; neighbours 5 Nb at 2.86–3.00 Å, 4 Sb at 3.21 Å
Volume 56.2 Å³ per formula unit, formation energy -0.442 eV/atom

Sc2Nb3Ge4
Space group Pnma (No. 62), 36 atoms in the conventional cell
Cell: a = 6.771 Å, b = 13.201 Å, c = 6.937 Å
Sc ×8; neighbours 6 Ge at 2.59–2.77 Å, 7 Nb at 2.98–3.80 Å, 3 Sc at 3.31–3.58 Å
Nb ×4; neighbours 6 Ge at 2.58–2.92 Å, 4 Sc at 2.98–3.11 Å, 4 Nb at 3.22–3.34 Å
Nb ×8; neighbours 7 Ge at 2.71–3.02 Å, 5 Sc at 3.19–3.80 Å, 5 Nb at 3.22–3.52 Å
Ge ×8; neighbours 3 Sc at 2.59–2.72 Å, 5 Nb at 2.71–3.02 Å
Ge ×4; neighbours 1 Ge at 2.54 Å, 4 Nb at 2.61–2.92 Å, 4 Sc at 2.66–2.69 Å
Ge ×4; neighbours 1 Ge at 2.54 Å, 6 Nb at 2.58–2.92 Å, 2 Sc at 2.77 Å
Volume 155.0 Å³ per formula unit, formation energy -0.634 eV/atom

* * *

Crystal structure (±0.03 eV per atom)

Nb4GeSe8
Space group C2/m (No. 12), 26 atoms in the conventional cell
Cell: a = 27.037 Å, b = 3.470 Å, c = 5.984 Å, β = 102.60 °
Nb ×4 at 0.3660 0.5000 0.8753; neighbours 6 Se at 2.58–2.61 Å
Nb ×4 at 0.3653 0.0000 0.3542; neighbours 6 Se at 2.55–2.63 Å
Ge ×2 at 0.0000 0.5000 0.5000; neighbours 6 Se at 2.74–2.76 Å
Se ×4 at 0.4308 0.0000 0.0905; neighbours 3 Nb at 2.60–2.62 Å, 1 Ge at 2.74 Å
Se ×4 at 0.4280 0.5000 0.5964; neighbours 3 Nb at 2.61–2.63 Å, 2 Ge at 2.76 Å
Se ×4 at 0.1952 0.0000 0.5266; neighbours 3 Nb at 2.59–2.60 Å
Se ×4 at 0.1973 0.5000 0.0328; neighbours 3 Nb at 2.55–2.58 Å
Volume 273.9 Å³ per formula unit, formation energy -11.51 eV per formula unit

Relaxed crystal structure (computed, machine-learned potential, ±5 kJ/mol per atom)

### ScCu2Zn
Space group Fm-3m (No. 225), 16 atoms in the conventional cell
Cell: a = 6.164 Å
Sc ×4 at 0.5000 0.5000 0.5000
Zn ×4 at 0.5000 0.5000 0.0000
Cu ×8 at 0.2500 0.2500 0.7500
Volume 58.6 Å³ per formula unit, formation energy -95 kJ/mol
Same arrangement of atoms: MnRu2Al, RuCoAl2, HfAu2Al, YAg2Cd

* * *

Crystal structure (computed, from a machine-learned potential, ±0.03 eV per atom)

Sc2Ti2SiS5O24
Space group P1 (No. 1), 102 atoms in the conventional cell
Cell: a = 8.507 Å, b = 8.518 Å, c = 22.228 Å, α = 90.03 °, β = 90.01 °, γ = 119.92 °
Sc: neighbours 6 O at 1.91–2.15 Å
Ti: neighbours 6 O at 1.73–2.17 Å
Si: neighbours 4 O at 1.57–1.67 Å
S: neighbours 4 O at 1.45–1.49 Å
O: neighbours 0 to 1 S at 1.45–1.49 Å, 0 to 1 Sc at 1.91–2.15 Å, 0 to 1 Ti at 1.73–2.17 Å, 0 to 1 Si at 1.57–1.67 Å
Volume 465.3 Å³ per formula unit, formation energy −80.32 eV per formula unit

* * *

Crystal structures (computed, ±0.05 eV/atom)

NbRu2Ge
Space group Fm-3m (No. 225), 16 atoms in the conventional cell
Cell: a = 6.137 Å
Nb ×4; neighbours 8 Ru at 2.66 Å, 6 Ge at 3.07 Å
Ge ×4; neighbours 8 Ru at 2.66 Å, 6 Nb at 3.07 Å
Ru ×8; neighbours 4 Nb at 2.66 Å, 4 Ge at 2.66 Å, 6 Ru at 3.07 Å
Volume 57.8 Å³ per formula unit, formation energy -0.339 eV/atom

Nb2GeSb2
Space group C2/m (No. 12), 10 atoms in the conventional cell
Cell: a = 4.935 Å, b = 3.659 Å, c = 11.622 Å, β = 95.33 °
Nb ×4; neighbours 4 Ge at 2.62–3.10 Å, 3 Sb at 2.88–2.95 Å, 7 Nb at 3.07–3.74 Å
Ge ×2; neighbours 8 Nb at 2.62–3.10 Å
Sb ×4; neighbours 3 Nb at 2.88–2.95 Å, 4 Sb at 3.07 Å
Volume 104.5 Å³ per formula unit, formation energy -0.151 eV/atom

NbGeSb
Space group P4/nmm (No. 129), 6 atoms in the conventional cell
Cell: a = 3.706 Å, c = 8.181 Å
Nb ×2; neighbours 4 Ge at 2.74 Å, 5 Sb at 2.86–3.00 Å, 4 Nb at 3.71 Å
Ge ×2; neighbours 4 Ge at 2.62 Å, 4 Nb at 2.74 Å
Sb ×2; neighbours 5 Nb at 2.86–3.00 Å, 4 Sb at 3.21 Å
Volume 56.2 Å³ per formula unit, formation energy -0.442 eV/atom

Sc2Nb3Ge4
Space group Pnma (No. 62), 36 atoms in the conventional cell
Cell: a = 6.771 Å, b = 13.201 Å, c = 6.937 Å
Sc ×8; neighbours 6 Ge at 2.59–2.77 Å, 7 Nb at 2.98–3.80 Å, 3 Sc at 3.31–3.58 Å
Nb ×4; neighbours 6 Ge at 2.58–2.92 Å, 4 Sc at 2.98–3.11 Å, 4 Nb at 3.22–3.34 Å
Nb ×8; neighbours 7 Ge at 2.71–3.02 Å, 5 Sc at 3.19–3.80 Å, 5 Nb at 3.22–3.52 Å
Ge ×8; neighbours 3 Sc at 2.59–2.72 Å, 5 Nb at 2.71–3.02 Å
Ge ×4; neighbours 1 Ge at 2.54 Å, 4 Nb at 2.61–2.92 Å, 4 Sc at 2.66–2.69 Å
Ge ×4; neighbours 1 Ge at 2.54 Å, 6 Nb at 2.58–2.92 Å, 2 Sc at 2.77 Å
Volume 155.0 Å³ per formula unit, formation energy -0.634 eV/atom

* * *

Crystal structure (±0.03 eV per atom)

Nb4GeSe8
Space group C2/m (No. 12), 26 atoms in the conventional cell
Cell: a = 27.037 Å, b = 3.470 Å, c = 5.984 Å, β = 102.60 °
Nb ×4 at 0.3660 0.5000 0.8753; neighbours 6 Se at 2.58–2.61 Å
Nb ×4 at 0.3653 0.0000 0.3542; neighbours 6 Se at 2.55–2.63 Å
Ge ×2 at 0.0000 0.5000 0.5000; neighbours 6 Se at 2.74–2.76 Å
Se ×4 at 0.4308 0.0000 0.0905; neighbours 3 Nb at 2.60–2.62 Å, 1 Ge at 2.74 Å
Se ×4 at 0.4280 0.5000 0.5964; neighbours 3 Nb at 2.61–2.63 Å, 2 Ge at 2.76 Å
Se ×4 at 0.1952 0.0000 0.5266; neighbours 3 Nb at 2.59–2.60 Å
Se ×4 at 0.1973 0.5000 0.0328; neighbours 3 Nb at 2.55–2.58 Å
Volume 273.9 Å³ per formula unit, formation energy -11.51 eV per formula unit